Parallel RSpec Tests on CircleCI With JUnit XML Reports

You will learn how to run RSpec tests for your Ruby on Rails project on CircleCI with parallel jobs to shorten the running time of your CI build. Moreover, you will learn how to configure JUnit formatter to generate an XML report for your tests to show failing RSpec test examples nicely in CircleCI web UI. Finally, you will see how to automatically detect slow spec files and divide their test examples between parallel jobs to eliminate the bottleneck job that’s taking too much time to run tests.

Next comes numbers from a calculation. The text continues afterwards.
'''
# Conformers of CC(C)(C)CNC(=O)NCCl (computed, gas phase, atoms numbered as in the SMILES, hydrogens last, ±0.4 kJ/mol)

conformer  shape                                                                                         energy above the lowest (kJ/mol)
1          C1-C2-C5-N6 -61°; C2-C5-N6-C7 102°; C5-N6-C7-O8 -2°; N6-C7-N9-C10 163°; C7-N9-C10-Cl11 -81°   0.00
2          C1-C2-C5-N6 62°; C2-C5-N6-C7 98°; C5-N6-C7-O8 5°; N6-C7-N9-C10 -165°; C7-N9-C10-Cl11 82°      0.41
3          C1-C2-C5-N6 -61°; C2-C5-N6-C7 -106°; C5-N6-C7-O8 3°; N6-C7-N9-C10 -1°; C7-N9-C10-Cl11 73°     1.63
4          C1-C2-C5-N6 178°; C2-C5-N6-C7 107°; C5-N6-C7-O8 164°; N6-C7-N9-C10 165°; C7-N9-C10-Cl11 -87°  9.07
'''

Ruby Gems to Configure Your RoR Project

Here are the key elements you need:

How to Run GitLab CI Pipeline With Parallel RSpec Tests in Ruby

GitLab CI allows you to run tests much faster thanks to its CI parallelization feature. You can run parallel jobs across multiple GitLab Runners. In order to do it, you will learn how to split tests in a dynamic way across parallel tasks to ensure there is no bottleneck in GitLab Pipeline. Thanks to that CI build can be run as fast as possible so your Ruby and JS tests can be finely fast.

GitLab CI Parallelization

The common problem when you want to run tests in parallel to complete your one-hour test suite in a few minutes instead of waiting hours is to find a way to split tests on parallel jobs. Some of your Ruby or JavaScript tests can take milliseconds and some even a few minutes per test file (for instance, when using Capybara in RSpec features testing). The problem with slow tests also occurs in E2E (end to end testing) when using Cypress test runner as browser testing can take quite a long time to execute.

Fast CI Build Time With Parallel Jobs on Semaphore CI for RSpec, Cypress, and Jest Tests

Semaphore CI 2.0 allows for configuring your CI build task with parallel jobs. This way, you can run simultaneously a few different commands that do not depend on each other. But we could also use parallel jobs to split your test suite across a few jobs and save time this way. I will show you how to speed up your CI build for your Ruby or JavaScript project (Rails/Node project).

With Semaphore CI 2.0, you don’t pay for a reserved amount of containers that can be run in parallel as in some other CI providers. Instead, they count the amount of work time spent on running containers. This creates an incentive to run more parallel jobs to execute our tests fast and still keep bill at a similar level as if we would just run all tests in single container waisting our own time.

Run RSpec on GitHub Actions in the Shortest Time Using Parallel Jobs

GitHub introduced their own CI server solution called GitHub Actions. You will learn how to set up your Ruby on Rails application on GitHub Actions with the YAML config file. To run your RSpec test suite faster, you will configure parallel jobs with matrix strategy on GitHub Actions.

Automate Your Workflow on GitHub Actions

GitHub Actions makes it easy to automate all your software workflows with world-class CI/CD. The building, testing, and deploying your code right from GitHub became available with simple YAML configuration.